Erica Donnelly-Greenan has seen some disturbing items in the stomachs of remote seabirds: bottle caps and even toy army men in the bellies of albatross, for example. The risks of plastic pollution aren’t confined to ingestion, either. Even airborne birds become the bycatch of abandoned fishing lines. But Donnelly-Greenan, a marine biologist at the Moss Landing Marine Laboratories in California, is assembling public data to do something about it.
Last month, Donnelly-Greenan published a study with her colleagues that analyzed beach surveys done by trained volunteers—so-called citizen scientists—in six coastal counties. Collectively, the surveyors observed 65,604 marine animal carcasses on California beaches in the past 20 years. Of these, 357 were cases of seabird entanglements. While disturbing, this information is necessary to assess and ultimately offer solutions to the problem of plastics.
“We need more data and understanding to get a fuller picture of how plastic impacts not only individuals but populations over time,” Donnelly-Greenan says. Bird researchers have long relied on the public to help gather these important observations. By deputizing citizen scientists to gather robust data, researchers can gain greater insights about the natural world.
When a coalition of state and research institutions launched the BeachCOMBERS (Coastal Ocean Mammal and Bird Education and Research) survey in 1997, they never intended for it to reveal the impacts of plastic debris. It was meant to assess the health of sanctuaries in the Monterey Bay area. Since it began, though, more than 200 volunteer citizen scientists have surveyed California beaches every month, and the resulting dataset offered Donnelly-Greenan and her colleagues valuable insights into the impacts of plastics. They learned, for example, that five nearshore seabird species were hardest hit: the common murre, Brandt’s cormorant, western gull, sooty shearwater, and brown pelican.

What follows is a data listing that someone left in the page.
+++
Relaxed crystal structures (computed, machine-learned potential, ±0.05 eV/atom)

### Er3Al5O12
Space group Ia-3d (No. 230), 160 atoms in the conventional cell
Cell: a = 11.934 Å
Er ×24 at 0.2500 0.3750 0.5000
Al ×24 at 0.7500 0.1250 0.0000
Al ×16 at 0.0000 0.5000 0.0000
O ×96 at 0.8015 0.2804 0.6009
Volume 212.5 Å³ per formula unit, formation energy -3.720 eV/atom

### ErAlO3
Space group Pm-3m (No. 221), 5 atoms in the conventional cell
Cell: a = 3.655 Å
Er ×1 at 0.0000 0.0000 0.0000
Al ×1 at 0.5000 0.5000 0.5000
O ×3 at 0.5000 0.5000 0.0000
Volume 48.8 Å³ per formula unit, formation energy -3.622 eV/atom

### Er3Os4Al12
Space group P6_3/mmc (No. 194), 38 atoms in the conventional cell
Cell: a = 8.748 Å, c = 9.472 Å
Er ×6 at 0.3864 0.1932 0.7500
Al ×4 at 0.6667 0.3333 0.5188
Al ×12 at 0.3265 0.1633 0.0750
Al ×6 at 0.1224 0.5612 0.7500
Al ×2 at 0.0000 0.0000 0.7500
Os ×6 at 0.0000 0.5000 0.5000
Os ×2 at 0.0000 0.0000 0.5000
Volume 313.8 Å³ per formula unit, formation energy -0.602 eV/atom

### ErPdAl
Space group Pnma (No. 62), 12 atoms in the conventional cell
Cell: a = 6.799 Å, b = 4.365 Å, c = 7.703 Å
Er ×4 at 0.5305 0.7500 0.3188
Al ×4 at 0.6452 0.7500 0.9371
Pd ×4 at 0.7712 0.7500 0.6176
Volume 57.2 Å³ per formula unit, formation energy -0.935 eV/atom

Relaxed crystal structures (±1.2 kcal/mol per atom)

### Er4AlSi3
Space group Pmmm (No. 47), 8 atoms in the conventional cell
Cell: a = 3.238 Å, b = 3.926 Å, c = 12.998 Å
Er ×2 at 0.5000 0.0000 0.1307; neighbours 4 Si at 2.95 Å, 4 Al at 3.06 Å, 10 Er at 3.19–4.69 Å
Er ×2 at 0.5000 0.0000 0.3758; neighbours 8 Si at 3.01–3.05 Å, 10 Er at 3.19–4.57 Å
Al ×1 at 0.0000 0.5000 0.0000; neighbours 8 Er at 3.06 Å
Si ×2 at 0.0000 0.5000 0.2458; neighbours 8 Er at 2.95–3.05 Å
Si ×1 at 0.0000 0.5000 0.5000; neighbours 8 Er at 3.01 Å
Volume 165.2 Å³ per formula unit, formation energy -97 kcal/mol

### ErAlSi
Space group Cmcm (No. 63), 12 atoms in the conventional cell
Cell: a = 3.950 Å, b = 10.126 Å, c = 5.646 Å
Er ×4 at 0.0000 0.3056 0.7500; neighbours 5 Si at 2.85–3.00 Å, 6 Al at 3.13–3.40 Å, 6 Er at 3.62–3.95 Å
Al ×4 at 0.0000 0.0000 0.5000; neighbours 4 Si at 2.64 Å, 2 Al at 2.82 Å, 6 Er at 3.13–3.40 Å
Si ×4 at 0.5000 0.1020 0.7500; neighbours 4 Al at 2.64 Å, 5 Er at 2.85–3.00 Å
Volume 56.5 Å³ per formula unit, formation energy -46 kcal/mol

### ErAl2Si2
Space group P-3m1 (No. 164), 5 atoms in the conventional cell
Cell: a = 4.160 Å, c = 6.478 Å
Er ×1 at 0.0000 0.0000 0.0000; neighbours 6 Si at 2.92 Å, 6 Al at 3.32 Å, 6 Er at 4.16 Å
Al ×2 at 0.3333 0.6667 0.6452; neighbours 4 Si at 2.49–2.53 Å, 3 Er at 3.32 Å
Si ×2 at 0.3333 0.6667 0.2555; neighbours 4 Al at 2.49–2.53 Å, 3 Er at 2.92 Å
Volume 97.1 Å³ per formula unit, formation energy -46 kcal/mol
Same arrangement of atoms: PrAl2Si2

### Er6Ta4Al43
Space group P6_3/mcm (No. 193), 106 atoms in the conventional cell
Cell: a = 11.019 Å, c = 17.680 Å
Er ×12 at 0.0000 0.4700 0.0963; neighbours 15 Al at 3.03–3.44 Å, 1 Er at 3.47 Å, 1 Ta at 3.48 Å
Ta ×2 at 0.0000 0.0000 0.0000; neighbours 12 Al at 2.68–2.88 Å
Ta ×6 at 0.0000 0.2727 0.2500; neighbours 10 Al at 2.61–2.75 Å, 2 Er at 3.48 Å
Al ×12 at 0.5934 0.4445 0.2500; neighbours 1 Ta at 2.70 Å, 7 Al at 2.73–2.86 Å, 2 Er at 3.07 Å
Al ×12 at 0.0000 0.8408 0.6148; neighbours 2 Ta at 2.68 Å, 7 Al at 2.74–2.93 Å, 1 Er at 3.44 Å
Al ×12 at 0.4943 0.2471 0.0000; neighbours 6 Al at 2.72–2.85 Å, 4 Er at 3.11–3.40 Å
Al ×6 at 0.0000 0.8515 0.2500; neighbours 2 Ta at 2.61 Å, 10 Al at 2.83–2.93 Å
+++
The page goes on here.
Scientists have yet to determine whether ingestion, entanglement, or toxic chemicals leaching from plastics incorporated into nests are having a significant negative impact on specific populations. To assess such consequences, researchers are tapping into long-term wildlife surveys to unravel plastic prevalence—and creating new reporting mechanisms.
Despite a rich tradition of bird-related citizen science and the public’s growing awareness of plastic pollution, data on how the two interact is still thin, says Neil James of the University of the Highlands and Islands in Thurso, Scotland. He coordinates Circular Ocean, an E.U.-funded project to assess the impact of environmental contamination and develop solutions for marine plastic waste.
James and his colleague Nina O’Hanlon published a study in 2019 that examined 7,280 Northern Gannet nests across the U.K., Norway, Iceland, Canada, Ireland, and the Faroe Islands, and found that 46 percent had incorporated debris such as fishing lines or plastic bottle bits. But, he says, so much more data is needed to understand the impacts of plastic pollution. “For over half of the species in the northeast Atlantic Ocean, we have no idea if they are ingesting plastic or incorporating it into their nests or not,” James says.
The first global review of non-natural materials in bird nests looked at all 25 scientific articles that exist on the subject. Debris was found in nearly a third of the nests. The review documented a total of 10,790 nests, which sounds impressive, but covered only 51 populations of 24 bird species. An estimated 18,000 bird species are in the world.

With more quantitative, geo-referenced data, O’Hanlon says, it will be possible to tackle pressing research priorities, including how widespread plastic pollution is; which locations are hardest hit; which species are most affected; and what types of debris cause the most problems.
To this end, James and his university colleagues launched the website this past summer to encourage the public to contribute pictures and reports of wildlife and plastic sightings. The site aims to collect and catalog images and reports of birds interacting with plastic debris from all over the world.
So far, 229 reports have been submitted by 143 citizen scientists in 34 countries. Among these are an immature Mediterranean gull with legs entangled in plastic; a brown booby in American Samoa with a flip-flop in its nest; and a black collared starling carrying a zip-top bag in China. With funding to support the website for at least 10 years, the creators aim to take citizen science to the next level to learn strategies to help protect birds from plastic pollution.
“It’s time to up our game on data collection,” says Jennifer Provencher, wildlife health unit head at Environment and Climate Change Canada, the government agency responsible for environmental policies. Provencher has studied plastics for 13 years, and she’s helping to standardize reporting protocols to create agreed-upon definitions of plastic types, such as microfibers or nets.
“We need to know which species are most vulnerable relative to their conservation status,” Provencher says, to know what kind of policy protections are most needed. “If we find that fishing nets or shopping bags are the biggest problem in a specific region, it will help us home in on solutions,” she says.
To this end, Provencher is developing a database that will include all wildlife entanglements—from whales and seals to turtles and birds. “We have volunteers out on beaches, all-seeing wildlife entangled in plastic, but they don’t have anywhere to collect or align the data,” she says.
That’s at least one reason that platforms for citizen scientists to share their findings are proliferating. INaturalist has a Nature and Plastic portal to document the buckets, bottles, and bags that clutter marine and terrestrial ecosystems. The non-profit Adventure Scientists partners scientists with outdoor enthusiasts to do water sampling; between 2013 and 2017, more than 1,000 volunteers collected 2,677 water samples around the world. Of these, 89% of marine samples and 51% of freshwater samples contained microplastic pollution.
[numbers from a calculation, not part of this page]
+++
# Mixtures of solids and their lowest-energy products at 0 K (computed, from a machine-learned potential)

CaSe + Cd: no products of lower energy found
ZnTe + Ga2Te3 -> ZnGa2Te4   -4 ± 5 kcal/mol
CsF + Tl: no products of lower energy found
+++
Back to the page.

[calculated results, not part of this piece]
=====
Polymorphs of SrCa7Mn6Cr2O21 (calculated, ±7 meV/atom)

a) P1, 441.0 Å³ per formula unit, energy above the lowest 7 meV/atom
   Sr: 7 to 11 O at 2.41–3.29 Å
   Ca: 7 to 11 O at 2.24–3.14 Å
   Mn: 4 to 6 O at 1.80–2.37 Å
   Cr: 4 to 6 O at 1.70–2.08 Å
   O: 0 to 2 Mn at 1.80–2.37 Å, 0 to 4 Ca at 2.24–3.14 Å, 0 to 3 Sr at 2.41–3.29 Å, 0 to 2 Cr at 1.70–2.08 Å
b) P1, 439.0 Å³ per formula unit, energy above the lowest 0 meV/atom
   Sr: 10 O at 2.47–3.32 Å
   Ca: 8 to 10 O at 2.28–3.12 Å
   Mn: 5 to 6 O at 1.86–2.49 Å
   Cr: 4 to 5 O at 1.72–1.99 Å
   O: 0 to 2 Cr at 1.72–1.99 Å, 0 to 2 Mn at 1.86–2.49 Å, 1 to 4 Ca at 2.28–3.12 Å, 0 to 1 Sr at 2.47–3.32 Å


Polymorphs of SrCa7Mn6Cr2O24 (±30 kJ/mol)

a) P1, 415.3 Å³ per formula unit, relative energy 0.0 kJ/mol
   Sr: 12 O at 2.40–3.07 Å
   Ca: 10 to 12 O at 2.31–3.15 Å
   Mn: 6 O at 1.86–1.93 Å
   Cr: 6 O at 1.83–1.98 Å
   O: 0 to 2 Cr at 1.83–1.98 Å, 1 to 4 Ca at 2.31–3.15 Å, 0 to 3 Sr at 2.40–3.07 Å, 0 to 2 Mn at 1.86–1.93 Å

b) P1, 415.2 Å³ per formula unit, relative energy 7.4 kJ/mol
   Sr: 12 O at 2.40–3.09 Å
   Ca: 12 O at 2.31–3.14 Å
   Mn: 6 O at 1.87–1.92 Å
   Cr: 6 O at 1.85–1.94 Å
   O: 0 to 2 Cr at 1.85–1.94 Å, 0 to 2 Mn at 1.87–1.92 Å, 3 to 4 Ca at 2.31–3.14 Å, 0 to 1 Sr at 2.40–3.09 Å


Polymorphs of SrCa7Mn6Ti2O20 (±7 meV/atom)

a) P1, 460.1 Å³ per formula unit, relative energy 0 meV/atom; a = 7.581 Å, b = 7.767 Å, c = 7.815 Å, α = 91.3 °, β = 90.1 °, γ = 90.0 °
   Sr: 8 O at 2.46–3.21 Å
   Ca: 7 to 8 O at 2.28–3.12 Å
   Ti: 4 O at 1.77–1.89 Å
   Mn: 5 to 6 O at 1.87–2.38 Å
   O: 0 to 2 Ti at 1.77–1.89 Å, 0 to 2 Mn at 1.87–2.38 Å, 1 to 4 Ca at 2.28–3.12 Å, 0 to 1 Sr at 2.46–3.21 Å
b) P1, 456.7 Å³ per formula unit, relative energy 12 meV/atom; a = 10.882 Å, b = 11.006 Å, c = 15.256 Å, α = 89.7 °, β = 89.4 °, γ = 89.9 °
   Sr: 8 to 9 O at 2.42–3.21 Å
   Ca: 7 to 10 O at 2.18–3.15 Å
   Ti: 4 to 6 O at 1.75–2.44 Å
   Mn: 3 to 6 O at 1.81–2.45 Å
   O: 0 to 2 Mn at 1.81–2.45 Å, 0 to 4 Ca at 2.18–3.15 Å, 0 to 3 Sr at 2.42–3.21 Å, 0 to 2 Ti at 1.75–2.44 Å


Polymorphs of SrCa7Mn6Ti2O21 (±20 kJ/mol)

A) P1, 449.9 Å³ per formula unit, relative energy 118.8 kJ/mol; a = 10.865 Å, b = 10.895 Å, c = 15.205 Å, α = 89.9 °, β = 89.4 °, γ = 89.5 °
   Sr: 7 to 11 O at 2.36–3.35 Å
   Ca: 7 to 11 O at 2.23–3.15 Å
   Ti: 4 to 6 O at 1.76–2.50 Å
   Mn: 4 to 6 O at 1.81–2.65 Å
   O: 0 to 2 Mn at 1.81–2.65 Å, 0 to 4 Ca at 2.23–3.15 Å, 0 to 2 Sr at 2.36–3.35 Å, 0 to 2 Ti at 1.76–2.50 Å

B) P1, 452.4 Å³ per formula unit, relative energy 0.0 kJ/mol; a = 7.468 Å, b = 7.707 Å, c = 7.863 Å, α = 89.8 °, β = 89.8 °, γ = 88.9 °
   Sr: 10 O at 2.49–3.22 Å
   Ca: 7 to 9 O at 2.33–3.01 Å
   Ti: 4 O at 1.77–1.87 Å
   Mn: 5 to 6 O at 1.86–2.53 Å
   O: 0 to 2 Ti at 1.77–1.87 Å, 1 to 4 Ca at 2.33–3.01 Å, 0 to 2 Mn at 1.86–2.53 Å, 0 to 1 Sr at 2.49–3.22 Å


Crystal structures (calculated, ±0.05 eV/atom)

### Rb2GeS3
Space group C2/m (No. 12), 24 atoms in the conventional cell
Cell: a = 13.374 Å, b = 6.825 Å, c = 9.574 Å, β = 125.31 °
Rb ×4 at 0.5811 0.5000 0.3631; neighbours 7 S at 3.23–3.45 Å
Rb ×4 at 0.6917 0.0000 0.8128; neighbours 9 S at 3.34–4.23 Å
Ge ×4 at 0.8801 0.5000 0.8150; neighbours 4 S at 2.15–2.29 Å
S ×4 at 0.6145 0.0000 0.4054; neighbours 1 Ge at 2.15 Å, 5 Rb at 3.33–3.43 Å
S ×4 at 0.2959 0.5000 0.2245; neighbours 1 Ge at 2.16 Å, 5 Rb at 3.23–3.44 Å
S ×4 at 0.5000 0.7549 0.0000; neighbours 2 Ge at 2.29 Å, 6 Rb at 3.45–4.23 Å
Volume 178.3 Å³ per formula unit, formation energy −1.140 eV/atom
=====
Back to the piece.
While O’Hanlon and James will mine the Birds and Debris database for patterns of concern, they are keen to partner with international collaborators to harness the power of public involvement.
“Citizen science is incredibly valuable and useful,” Donnelly-Greenan says. By partnering with the public, scientists can collect rigorous, publishable scientific data that would be cost-prohibitive for researchers alone to collect.
Provencher, too, says having so many platforms has scientific value: “When you pull all of these data together in a common frame, then you can answer some pretty big questions you simply can’t otherwise.”
Reporting for this story has been supported by a travel award from the European Geosciences Union.